What is heresy and why does it matter?
Heresy is a funny word that you might immediately associate with events like witch trials or people pointing fingers in condemnation of those they disagree with. These ideas tend to represent extreme reactions to heresy, we shouldn’t burn people at the stake! However, it is important that we can identify and reject heretical teachings.
Heresy is false teaching. Christianity is built upon a set of non-negotionable statements of faith. Some of these include:
there is only one God
God created the world
Jesus is God
the Holy Spirit is God
people are not gods
Jesus lived a real life on earth
Jesus was crucified and rose from the dead
the whole Bible hold God’s authority as scripture
there are no additional texts with that authority
people need salvation from sin and can only have that through believing the gospel, repenting and following Jesus
only Christianity is true
You can probably think of more, but these are the things that define a Christian. There are secondary issues in Christianity that are up for more debate as the Bible allows space for different interpretations (such as end times, women in leadership etc), but the core elements of Christianity cannot be debated.
Heresy is teaching that rejects or twists one of these core statements.
An example of a very old heresy is Marcionism. Back in the 2nd century a guy called Marcion was going around teaching that Christians could throw out the Old Testament as authoritative scripture and just use the New Testament as their Bible. He taught that the God described in the Old Testament was a different god to Jesus and Jesus should not be seen as fulfilling the prophecies of the Old Testament. This is a heresy because it rejects two important statements of faith, the authority of the whole Bible as scripture and that there is only one God.
(numbers from a calculation from elsewhere)
~~~
## Deprotonation enthalpies of CN(C)c1cc[nH]c(=O)c1, calculated (isolated molecules, 298.15 K, ±2 kJ/mol)

| ion formed | atom | deprotonation enthalpy (kJ/mol) |
| --- | --- | --- |
| CN(C)c1cc[n-]c(=O)c1 | N | 1468 |

* * *

Bonds broken and formed, calculated (isolated molecules, 298.15 K, bond dissociation enthalpies in kJ/mol, ±2 kJ/mol):

CN(CCl)C(=O)CC(C)(C)C + Br -> CC(C)(C)CC(=O)N(CCl)CBr + [H][H]: ΔH 53 kJ/mol
  broken: C-H in CN(CCl)C(=O)CC(C)(C)C 396, Br-H in Br 365
  formed: C-Br in CC(C)(C)CC(=O)N(CCl)CBr 273, H-H in [H][H] 435

* * *

## Calculated geometry (isolated molecules, Å, at the energy minimum)

27
C9H14O3S
H 2.84 1.99 -2.19
H -3.50 1.01 -0.01
C 0.96 2.22 -1.27
C -0.12 0.31 -0.05
C 2.01 2.65 -1.98
H 2.07 -4.21 0.36
C -2.63 0.39 -0.24
H 1.76 0.26 -1.02
C -1.49 1.17 1.88
H -2.36 1.78 2.13
O -0.79 -1.71 1.02
H -2.55 0.31 -1.32
H -1.61 0.20 2.35
H -0.60 1.65 2.29
O 1.56 -2.18 -1.54
C 1.20 -3.61 0.61
C -1.38 1.04 0.36
O 2.67 -1.46 0.57
H 0.30 -4.03 0.16
H 1.10 -3.51 1.68
H -1.31 2.04 -0.05
H -2.80 -0.60 0.17
C 0.89 0.86 -0.77
C 0.02 -1.09 0.37
S 1.54 -2.04 -0.11
H 2.07 3.66 -2.35
H 0.14 2.90 -1.07

Structure: C=C/C=C(/C(=O)S(C)(=O)=O)C(C)C

27
C9H14O3S
C 0.84 2.30 -0.63
S -2.38 0.40 -0.33
H -0.24 0.85 -1.77
C 1.17 -1.93 1.55
H 1.73 2.35 -0.00
H 0.97 2.98 -1.46
H -4.60 0.24 0.20
H -0.01 2.63 -0.04
H 2.22 -1.07 -0.11
O -1.12 -0.13 1.90
H 1.71 -0.57 -2.38
C 0.40 -0.07 0.03
C -3.70 0.04 0.78
H 2.07 -3.49 2.65
H 2.77 0.52 -1.46
C 2.16 -2.78 1.84
H 3.09 -2.78 1.28
H -3.65 -1.00 1.06
O -2.40 1.80 -0.63
H -3.64 0.69 1.64
C -0.90 0.04 0.72
H 0.26 -1.94 2.13
C 1.82 0.45 -2.01
O -2.39 -0.56 -1.40
C 1.30 -0.99 0.45
H 1.89 1.12 -2.87
C 0.65 0.87 -1.14

Structure: C=C/C=C(\C(=O)S(C)(=O)=O)C(C)C

23
C8H10O4S
H 4.12 -0.38 -1.57
C -1.32 -0.94 -2.18
C -0.13 0.18 0.90
S -1.96 0.45 1.00
O 0.53 0.68 1.78
H 4.74 0.85 -0.33
C 1.62 -0.49 -0.69
H -3.18 1.60 2.55
C -2.11 1.41 2.46
O -2.34 1.25 -0.13
C -0.63 -1.44 -0.99
C 0.34 -0.58 -0.26
O -0.23 -1.86 -2.29
H 1.85 -1.08 -1.58
H -1.74 0.84 3.31
C 2.70 0.31 -0.16
C 3.92 0.26 -0.72
H -1.57 2.34 2.35
H -2.29 -1.35 -2.44
H -1.13 -2.20 -0.41
H -1.11 0.06 -2.52
H 2.52 0.93 0.70
O -2.58 -0.83 1.21

Structure: C=C/C=C(\C(=O)S(C)(=O)=O)[C@H]1CO1

30
C12H13NO3S
O 2.46 -1.01 -1.41
C -0.92 -0.68 1.56
C 0.69 1.02 -1.32
S 2.31 0.28 -0.79
C -0.54 -2.97 0.05
C -0.47 0.77 -0.43
H 3.32 1.37 -2.63
C 3.45 1.40 -1.55
C -0.40 -1.72 -0.54
H -0.50 3.43 -1.32
H -2.16 1.53 0.50
C -0.59 -0.56 0.20
H -3.07 3.74 0.34
H -1.03 0.21 2.16
C -1.34 1.77 -0.17
H -1.30 -2.00 3.20
C -2.25 4.02 -0.31
H 3.28 2.39 -1.16
H -0.56 -5.09 1.52
C -0.87 -3.09 1.40
H -2.22 5.04 -0.66
H -0.39 -3.87 -0.55
H -0.93 -4.36 2.98
O 2.42 0.42 0.63
H 4.43 1.03 -1.27
O 0.72 1.71 -2.30
C -1.06 -1.92 2.15
N -1.06 -4.34 1.98
H -0.13 -1.66 -1.59
C -1.30 3.13 -0.66

Structure: C=C/C=C(\C(=O)S(C)(=O)=O)c1ccc(N)cc1
~~~
Back to the piece.
So why does it matter that we reject heresy when it is taught? Simply put: heresy cannot save. Heretical teachings are void of the power of the gospel and therefore have the potential to lead people away from Jesus. As Christians we believe that the Truth of the story of the whole Bible and the climax of Jesus’ defeat of sin in his death and resurrection is the only way that people can be restored to God and receive new life. The Truth matters.
‘So Jesus said to the Jews who had believed him, “If you abide in my word, you are truly my disciples, and you will know the truth, and the truth will set you free.” - John 8:31-32
Jesus has entrusted Christians with the important mission of carrying his gospel to the ends of the earth. We have to protect that message or all our work will be in vain. Heresy cannot lead to eternal life. Only the Truth can do that.
‘Thomas said to him, “Lord, we do not know where you are going. How can we know the way?” Jesus said to him, “I am the way, and the truth, and the life. No one comes to the Father except through me.’ - John 14:5-6